[Input]
~~~
Electron affinities of radicals (computed, isolated molecules, 298.15 K, ±2 kJ/mol)

{"radical": "O=C[CH]C(=O)NCCO", "anion": "O=C[CH-]C(=O)NCCO", "electron_affinity_kj_per_mol": 310.1}
{"radical": "O=CCC(=O)[N]CCO", "anion": "O=CCC(=O)[N-]CCO", "electron_affinity_kj_per_mol": 333.2}
{"radical": "[O]CCNC(=O)CC=O", "anion": "O=CCC(=O)NCC[O-]", "electron_affinity_kj_per_mol": 260.4}

-----

Electron affinities of radicals, computed (isolated molecules, 298.15 K, ±2 kJ/mol):

| radical | anion | electron affinity (kJ/mol) |
| --- | --- | --- |
| [CH2]C(=O)c1ccncc1-c1ccccc1 | [CH2-]C(=O)c1ccncc1-c1ccccc1 | 227 |
| [CH2]C(=O)c1ccncc1C | [CH2-]C(=O)c1ccncc1C | 228 |
| [CH2]C(=O)c1ccncc1C(C)C | [CH2-]C(=O)c1ccncc1C(C)C | 233 |
| [CH2]C(=O)c1cnccc1C(C)=O | [CH2-]C(=O)c1cnccc1C(C)=O | 257 |
| [CH2]C(=O)c1ccncc1C(C)=O | [CH2-]C(=O)c1ccncc1C(C)=O | 262 |

-----

Computed heats of reaction (isolated molecules, 298.15 K, ±0.5 kcal/mol)

reaction,reaction enthalpy (kcal/mol),Gibbs energy of reaction (kcal/mol)
NC=CC1CC1Cl + chlorine (ClCl) = NC=CC1(Cl)CC1Cl + hydrogen chloride (Cl),-28.6,-27.8
NC=CC1CC1Cl + water (O) = NCC(O)C1CC1Cl,-7.2,4.8
NC=CC1CC1Cl + hydrogen ([H][H]) = CC(C=CN)CCl,-37.1,-28.8
NC=CC1CC1Cl = NC=CC1=CC1 + hydrogen chloride (Cl),31.6,20.7
O=C(O)C=CC1CC1 + water (O) = O=C(O)C(O)CC1CC1,-8.4,3.1
O=C(O)C=CC1CC1 = vinylcyclopropane (C=CC1CC1) + carbon dioxide (O=C=O),-2.9,-13.5
O=C(O)C=CC1CC1 + chlorine (ClCl) = O=C(O)C=CC1(Cl)CC1 + hydrogen chloride (Cl),-27.2,-26.6
O=C(O)C=CC1CC1 + methane (C) = acrylic acid (C=CC(=O)O) + methylcyclopropane (CC1CC1),6.8,4.9
OC1CC1C=CBr + hydrogen ([H][H]) = OCCCC=CBr,-35.9,-27.6
OC1CC1C=CBr + bromine (BrBr) = OC1CC1C(Br)C(Br)Br,-25.9,-13.8
OC1CC1C=CBr = O=C1CC1C=CBr + hydrogen ([H][H]),29.7,20.7
OC1CC1C=CBr + hydrogen ([H][H]) = OC1CC1CCBr,-30.1,-21.3
~~~

[To do]
How many lines further up contain "molecules"?

[Result]
3

⇦ Cameron Ball / ⇦ Blog

Let's Talk About Obsidian and D&D

I’ll start with two disclaimers:

  1. I’ve been avoiding development work in my free time. It be like that.
  2. I hate to sound like a shill, and can never be sure of the line between blatant advertisement and enthusiasm

So, now that that’s out of the way… I’ve been playing a lot of Dungeons & Dragons. Or, at least, a lot for someone with a social limit of one activity per week. Outside of my regular campaign and a steady drumbeat of one-shots, I’ve picked up DM’ing with some close friends who had expressed interest in playing before, but didn’t have anyone to run a game for them. I’m not super comfortable with it yet, but the vibe is super casual because I’m the most experienced player, and also because the group that is playing is basically the dream-team for “I have no idea what the hell I’m doing and I need your patience while I figure it out.”

I have also recently transitioned to using Obsidian as a markdown editor (from Typora), because Obsidian has vim controls and I’m deep enough into vim-brainrot that it’s difficult to write large chunks of text without vim support1.

I’m not proud of swapping for the reasons I did, but I don’t regret it. Obsidian is significantly more feature-full than Typora, to the degree that it’s silly to even imply that they solve the same set of problems. I primarily used Typora for writing technical notes and design documents in my previous position, and any personal note-taking that happened through Typora was merely for the convenience of writing in markdown. Obsidian, on the other hand, is not so much a markdown editor, as it is a markdown-enabled knowledge base creator that allows you to connect your ideas together in text in a way that I find to be particularly intuitive.

So, because D&D requires a fair amount of mental organization, and the campaign I’m running is over the internet (and will remain so even post-COVID), I did some poking around to find out if anyone had tips for how to organize a D&D game using Obisidan. As it turns out, yes. I won’t go into too much detail here, because the linked blog post explains much better than I can why Obsidian is an ideal environment for running a game, BUT I did want to put some thoughts here, now that I have run (and planned) a few sessions using Michael Barret’s 5e SRD obsidian-formatted reference.

Quick note before continuing: I’m running the Sunless Citadel for my group currently, and screenshots contain mild early-game spoilers, if that’s something that you’d like to avoid.


Obsidian can be used in a single-pane edit mode, which is the default to this when opening new files. That said, the real power comes in when using the environment as a multiplexer, which is one of the main bullet-point features of Obsidian. Splitting your screen into as many panes as you need in the moment allows the editor to function as a standard DM-screen.

Multiplexer in action
Multiplexer in action

This works particularly well for me, because the hotkey settings are robust enough to allow me to mimic my tmux pane-swapping commands in the editor, meaning that I can continue mouseless editing and navigation as though I’m in my standard vim/tmux work environment.


Another really nice feature of Obsidian is the ability to define a template folder, which is accessible with the Templates plugin2. The template feature itself isn’t anything earth-shattering– you create a basic markdown file with a layout that you think you’ll use often, and then you can insert that template into any file and edit it to suit your immediate needs.

I’m almost certainly not using these guys to their full potential, but I’m already seeing a lot of benefit in being able to save a consistent format for certain concepts.

Markdown syntax on left, completed format on left
Markdown syntax on left, completed format on left

This is also really nice for expanding on the SRD content provided in the references linked above. This has made adding new monsters and NPCs a breeze, and I can rest easy knowing that all of the info I need is present, because the whole process is fill-in-the-blank rather than remembering what’s needed for each individual templated-object.


Obsidian’s major feature (the most important of the aforementioned “bullet-point features”) is its internal linking mechanisms. This is what elevates the editor from “markdown editor” to “knowledge base builder.” In addition to standard in-document linking via anchor tags (like one would use to generate a table of contents), there is also support for linking together two documents using quick easy-to-type shorthand. The document-linking has a lot of super cool features involved with it that are beyond the scope of this post, but I highly recommend you read up on them if you’re considering trying out the editor.

One of the features document linking is a tooltip preview window, which allows you to peek at what the contents of a file are before opening that file in a new pane. Full disclosure: this is why we’re here. The built-in tooltips are 100% what sold this for me as an ideal-for-me game-running platform. This doesn’t sound like it’s a game-changer, but it basically turns your DM board into a Crusader Kings game. You can hover over link and get a full, well-formatted blurb explaining what exactly is going on in its destination.

It works when linking two documents together, for a quick reference for an NPC, location, or monster

It’s also useful for linking to somewhere else in the same document. I’ve been using this for keeping track of the table of contents for each session, and also as a way of tracking minor NPCs who are not worth writing out a full article for (basically, anyone who doesn’t need a stat block)

And, as if it could get any better, the tooltips also stack! While this isn’t ideal for casual browsing, I’ve found it to be very useful when running an encounter with a spellcaster.

I realize it’s a little overwhelming, but being able to navigate my notes quickly and efficiently in the middle of a session has made it a lot easier to transition from player to game master, and these tooltips are a perfect safety net for me. I switched to using Obsidian because it provided a better document editing experience for me, but editing is only half of the story, and the tooltips make document reading an absolute joy.

So, uh, in conclusion

There are a lot of other things that I like about Obsidian, but these are the major highlights for what I am guessing is a fairly niche (but certainly not unique) use-case. I’ve been gushing over this setup for a few weeks now and haven’t had an audience for it (the main person who would care is one of my players 😬), so I just wanted to take some time to gush more formally and express gratitude for the above-linked reference files, and hopefully to help point anyone else in the right direction.

I’ll be back when I’m back, stay safe, stay cool ✌️


  1. I never wanted to be one of these people 🙈 

  2. This is a core plugin, but is not turned on by default. To enable, flip the ‘Templates’ switch in Settings > Core plugins, which will add a Templates plugin option in your options menu